Write out the material below again, unchanged.

GSCl6O in P2_1/c (No. 14): G = Ti, Zr and Hf (computed, from a machine-learned potential, ±0.03 eV/atom)

- TiSCl6O: a 6.414 Å, b 21.009 Å, c 7.005 Å, β 114.6 °, volume per formula unit 214.5 Å³, formation energy from the elements -1.263 eV/atom
- ZrSCl6O: a 6.590 Å, b 21.499 Å, c 7.118 Å, β 114.7 °, volume per formula unit 229.0 Å³, formation energy from the elements -1.449 eV/atom
- HfSCl6O: a 6.589 Å, b 21.443 Å, c 7.106 Å, β 114.9 °, volume per formula unit 227.7 Å³, formation energy from the elements -1.469 eV/atom


Crystal structure (calculated, ±0.05 eV/atom)

### LiSr2H8O6
Space group P1 (No. 1), 17 atoms in the conventional cell
Cell: a = 3.846 Å, b = 7.710 Å, c = 7.917 Å, α = 76.33 °, β = 78.77 °, γ = 77.75 °
Sr ×1 at 0.9601 0.6218 0.6640; neighbours 6 O at 2.38–2.78 Å
Sr ×1 at 0.9366 0.3121 0.2142; neighbours 6 O at 2.44–2.73 Å
Li ×1 at 0.3677 0.6373 0.2905; neighbours 3 O at 1.80–1.91 Å
H ×1 at 0.3106 0.2269 0.8380; neighbours 1 O at 0.99 Å
H ×1 at 0.9093 0.2225 0.8412; neighbours 1 O at 0.99 Å
H ×1 at 0.8593 0.9212 0.3227; neighbours 1 O at 1.00 Å
H ×1 at 0.2572 0.9295 0.3351; neighbours 1 O at 1.00 Å
H ×1 at 0.3025 0.8490 0.8159; neighbours 1 O at 0.96 Å
H ×1 at 0.5784 0.0541 0.1218; neighbours 1 O at 0.97 Å
H ×1 at 0.6038 0.3788 0.5492; neighbours 1 O at 0.97 Å
H ×1 at 0.3713 0.5882 0.0099; neighbours 1 O at 0.98 Å
O ×1 at 0.0657 0.2926 0.8737; neighbours 2 H at 0.99 Å, 2 Sr at 2.68 Å
O ×1 at 0.0783 0.8451 0.3692; neighbours 2 H at 1.00 Å, 1 Li at 1.91 Å, 1 Sr at 2.58 Å
O ×1 at 0.3648 0.7283 0.7927; neighbours 1 H at 0.96 Å, 2 Sr at 2.38 Å
O ×1 at 0.5289 0.0743 0.2413; neighbours 1 H at 0.97 Å, 2 Sr at 2.60 Å
O ×1 at 0.6175 0.4970 0.4740; neighbours 1 H at 0.97 Å, 1 Li at 1.89 Å, 3 Sr at 2.63–2.78 Å
O ×1 at 0.3879 0.5088 0.1254; neighbours 1 H at 0.98 Å, 1 Li at 1.80 Å, 2 Sr at 2.44 Å
Volume 220.3 Å³ per formula unit, formation energy -1.558 eV/atom

GSCl6O in P2_1/c (No. 14): G = Ti, Zr and Hf (computed, from a machine-learned potential, ±0.03 eV/atom)

- TiSCl6O: a 6.414 Å, b 21.009 Å, c 7.005 Å, β 114.6 °, volume per formula unit 214.5 Å³, formation energy from the elements -1.263 eV/atom
- ZrSCl6O: a 6.590 Å, b 21.499 Å, c 7.118 Å, β 114.7 °, volume per formula unit 229.0 Å³, formation energy from the elements -1.449 eV/atom
- HfSCl6O: a 6.589 Å, b 21.443 Å, c 7.106 Å, β 114.9 °, volume per formula unit 227.7 Å³, formation energy from the elements -1.469 eV/atom


Crystal structure (calculated, ±0.05 eV/atom)

### LiSr2H8O6
Space group P1 (No. 1), 17 atoms in the conventional cell
Cell: a = 3.846 Å, b = 7.710 Å, c = 7.917 Å, α = 76.33 °, β = 78.77 °, γ = 77.75 °
Sr ×1 at 0.9601 0.6218 0.6640; neighbours 6 O at 2.38–2.78 Å
Sr ×1 at 0.9366 0.3121 0.2142; neighbours 6 O at 2.44–2.73 Å
Li ×1 at 0.3677 0.6373 0.2905; neighbours 3 O at 1.80–1.91 Å
H ×1 at 0.3106 0.2269 0.8380; neighbours 1 O at 0.99 Å
H ×1 at 0.9093 0.2225 0.8412; neighbours 1 O at 0.99 Å
H ×1 at 0.8593 0.9212 0.3227; neighbours 1 O at 1.00 Å
H ×1 at 0.2572 0.9295 0.3351; neighbours 1 O at 1.00 Å
H ×1 at 0.3025 0.8490 0.8159; neighbours 1 O at 0.96 Å
H ×1 at 0.5784 0.0541 0.1218; neighbours 1 O at 0.97 Å
H ×1 at 0.6038 0.3788 0.5492; neighbours 1 O at 0.97 Å
H ×1 at 0.3713 0.5882 0.0099; neighbours 1 O at 0.98 Å
O ×1 at 0.0657 0.2926 0.8737; neighbours 2 H at 0.99 Å, 2 Sr at 2.68 Å
O ×1 at 0.0783 0.8451 0.3692; neighbours 2 H at 1.00 Å, 1 Li at 1.91 Å, 1 Sr at 2.58 Å
O ×1 at 0.3648 0.7283 0.7927; neighbours 1 H at 0.96 Å, 2 Sr at 2.38 Å
O ×1 at 0.5289 0.0743 0.2413; neighbours 1 H at 0.97 Å, 2 Sr at 2.60 Å
O ×1 at 0.6175 0.4970 0.4740; neighbours 1 H at 0.97 Å, 1 Li at 1.89 Å, 3 Sr at 2.63–2.78 Å
O ×1 at 0.3879 0.5088 0.1254; neighbours 1 H at 0.98 Å, 1 Li at 1.80 Å, 2 Sr at 2.44 Å
Volume 220.3 Å³ per formula unit, formation energy -1.558 eV/atom